In the year 2029, the world of Virtual Reality has become the new frontier. The latest technology system, The Tyche Engine Series created by the E-Dice Corporation, has made VR interaction both affordable and fully immersive when coupled via new neurological bracer controls. In only a few years, the Tyche Engine has replaced all modern computing systems for education, entertainment, and recreation as a whole. As the next generation embraces this new VR enabled world, the old world starts to slowly fade out all manners or conventional interaction. Shopping malls are replaced by VR stores, VR classes are given as primary instead of alternate learning courses, and where once you could go out for movies, restaurants, and social meetings people stay in instead. That was until the rise of new conditions from prolonged use of VR Engines.

Double Life Syndrome was much an addiction as it was a psychotic break with reality. The lucid dream-like quality of the Tyche Engine begins to make many people lose grip on reality resulting in schizophrenic actions in reality. Growing concerns cause the E-Dice Cooperation to respond with creating a new biometric lock system that would limit the use of the Tyche Engine. Yet, 13 hours a day, 5 days a week with only increased demand with people willing to risk life and sanity for the benefits of new worlds to explore. The most popular world and by far the most profitable for both players and E-Dice combined was MMORPG (Multiplayer Online Role-Playing Game) known as Fortuna Sands.

Fortuna Sands is a game with a unique take on skill and role playing. While still retaining the conventional RPG stats like Health and Action, it is a game resembling a giant casino in a virtual desert. Health called Luck Points (LP) and Action called Karma Points (KP) are determined at random. It was the first game from E-Dice and by far the most popular because its game currency (Sand Dollars or G$) can be converted into real world money at the rate of $1 for every G$ 1,000. Every skill a player purchases opens a new opportunity to play the System or other players for G$, and every day the player rolls a random generator to determine LP and KP at the start of each play. Depending on what skills you have determines your ability to compete, in duels of Dance, Song, Magic, or Strength. Each player is an entertainer trying to earn G$ and every level of skill determines a different game to play.
-- a table of results --
'''
**Geometry, calculated (isolated molecules, Å, at the energy minimum)**

**P/C=C/S, C2H5PS**

9
C2H5PS
S 1.03 -1.76 -1.47
H -0.38 0.15 -1.57
P -1.13 1.19 1.11
H 0.48 -0.71 1.25
H 1.48 -2.25 -0.31
H -0.14 2.16 1.44
C 0.11 -0.43 -0.80
H -1.42 1.77 -0.14
C -0.02 -0.11 0.49

Rotational constants (GHz): 34.536, 1.488, 1.442

**CN[C@H](C)[C@]1(C(F)(F)F)CCN[C@]1(OC)N(C)CCCO, C13H26F3N3O2**

47
C13H26F3N3O2
C 2.24 0.90 -0.61
H 2.14 0.31 -1.52
H 2.24 1.35 1.92
C 0.72 -1.85 -1.95
H -2.85 -0.38 -2.68
H -1.06 2.96 1.23
H 0.03 -3.45 -0.13
C 0.73 -0.67 0.46
C -3.02 1.05 -0.47
C -0.08 -1.37 -0.73
H 1.19 3.52 2.23
C -0.63 -2.60 0.02
H -2.39 1.92 -0.62
H -3.66 1.23 0.40
H -1.61 -2.88 -0.36
H -1.40 -1.11 -3.35
H -2.77 -0.91 -0.01
H 3.10 -2.30 2.03
H -0.02 2.08 -0.70
H -0.03 -2.86 2.09
C -0.24 3.41 0.64
H -0.79 0.49 -1.58
H -0.39 4.49 0.65
O 1.85 -1.51 0.66
H -1.66 -2.22 1.93
H -0.94 -0.21 1.41
F 0.05 -2.83 -2.59
C 1.25 1.54 1.48
N -2.17 -0.11 -0.18
H 2.32 1.94 -0.90
H 3.17 0.60 -0.11
O -0.33 3.00 -0.72
N 1.07 0.73 0.25
N -0.15 -0.82 1.60
C 2.56 -1.37 1.88
H -3.66 0.93 -1.34
F 0.92 -0.88 -2.85
H 1.87 -1.20 2.71
F 1.92 -2.36 -1.68
H 3.28 -0.55 1.83
H -2.40 -2.02 -2.23
C -0.66 -2.19 1.51
C 1.09 3.04 1.25
H 1.89 3.43 0.62
C -1.24 -0.45 -1.26
C -2.01 -1.03 -2.46
H 0.51 1.22 2.21

Rotational constants (GHz): 0.400, 0.296, 0.249

**CN[C@H](C)[C@@]1(C(F)(F)F)CCN[C@]1(OC)N(C)CCCO, C13H26F3N3O2**

47
C13H26F3N3O2
H 2.46 3.05 -2.71
C 1.38 3.08 -2.57
H -0.18 0.87 2.85
C -2.37 -2.45 0.53
H -0.53 0.24 -2.04
C 0.12 -2.01 2.10
C 1.56 0.42 0.10
H 2.72 2.26 0.30
C -3.23 -2.88 -0.63
H -1.69 2.08 1.83
H 0.78 -1.52 2.80
H 1.09 4.13 -2.48
C 1.40 0.96 -1.36
H -1.50 -0.86 -0.60
H 0.79 -0.91 -2.33
N -0.43 -1.05 1.17
O -3.76 -1.70 -1.24
N 1.04 2.38 -1.35
O -0.72 1.07 0.28
H -2.97 -1.84 1.21
H 0.64 0.53 -3.32
C 1.40 1.94 1.99
F 3.55 -0.64 -0.60
H 0.68 -2.80 1.59
C 0.22 0.23 0.96
H -2.36 0.48 1.42
C 2.37 1.46 0.93
N 0.62 0.74 2.24
C -1.15 -1.65 0.06
F 1.80 -1.89 -0.56
C -1.89 1.38 1.01
H -0.51 -2.32 -0.52
H -2.06 -3.34 1.08
H -4.03 -3.53 -0.29
H 0.80 2.77 1.61
H 3.21 0.97 1.41
C 0.52 0.15 -2.31
H 2.42 0.94 -1.76
H 1.90 2.26 2.91
H -2.62 -3.43 -1.36
H -2.58 1.85 0.31
F 2.74 -1.28 1.28
H -4.28 -1.97 -2.00
H 0.91 2.68 -3.48
C 2.40 -0.85 0.06
H -0.69 -2.48 2.66
H 0.05 2.46 -1.15

Rotational constants (GHz): 0.398, 0.254, 0.229

**CN[C@H](C)[C@@]1(C(F)(F)F)CCN[C@@]1(OC)N(C)CCCO, C13H26F3N3O2**

47
C13H26F3N3O2
H -0.54 -1.06 3.43
O 0.10 -0.52 -1.93
H 2.23 0.59 1.12
H 2.95 1.42 -1.20
C -1.26 -1.01 -0.04
F -1.04 -2.87 -1.55
C 2.88 0.38 -0.90
C -1.40 -0.78 1.49
O 4.66 0.84 0.61
H -2.26 -1.39 1.78
H -0.97 1.16 1.79
H 2.62 -0.21 -1.78
H 1.04 1.16 -2.75
N -1.47 1.06 -1.27
H -3.58 0.28 2.79
H 1.66 -0.87 0.34
N -1.81 0.61 1.73
F -1.44 -3.30 0.50
H -3.37 -0.54 0.13
C -2.69 -0.88 -0.65
C -2.57 0.21 -1.72
C 0.63 2.29 -0.15
H -2.15 0.38 3.84
C 0.42 0.31 -3.04
N 0.52 0.84 -0.01
C -0.79 -2.44 -0.31
H -3.47 0.80 -1.83
H 0.86 2.63 -1.16
H -2.81 1.84 3.09
H 4.95 -0.07 -1.23
C 4.24 -0.07 -0.40
H 0.63 -0.56 2.22
C -2.62 0.78 2.93
H -0.48 0.69 -3.53
C -0.45 0.14 -0.81
C 1.82 0.20 0.19
H 4.18 -1.09 -0.00
H 0.97 -0.32 -3.73
H -3.07 -1.82 -1.04
H -2.31 -0.22 -2.69
H 0.05 -2.23 2.26
F 0.52 -2.65 -0.09
H 1.43 2.62 0.51
H -1.81 1.55 -0.44
H 5.49 0.53 0.97
C -0.24 -1.19 2.39
H -0.29 2.78 0.16

Rotational constants (GHz): 0.391, 0.251, 0.239
'''
(end of the data)

While certain measures help the game from becoming an addiction such as kicking players out when all LP is exhausted, the games popularity continues to rise. For in the words of the game's creator, "fortune smiles on the brave for those who venture into the sands." In this game of odds and ends, only those who have the Luck and Skill can make a fortune or lose it all, and those who have both can reign as kings in this realm of fortune and fantasy.